[Task]
How many lines further down contain "potential"?

[Data]
## Crystal structures (calculated, from a machine-learned potential, ±0.03 eV per atom)

Mg6YBiO8
Space group Cm (No. 8), 32 atoms in the conventional cell
Cell: a = 5.963 Å, b = 5.992 Å, c = 11.258 Å, β = 93.00 °
Y ×2 at 0.5001 0.5000 0.0893
Mg ×2 at 0.0043 0.0000 0.4824
Mg ×2 at 0.5002 0.0000 0.4810
Mg ×4 at 0.2705 0.2504 0.6650
Mg ×4 at 0.7338 0.7570 0.2942
Bi ×2 at 0.5681 0.0000 0.9411
O ×2 at 0.0220 0.0000 0.6684
O ×2 at 0.9886 0.0000 0.2902
O ×2 at 0.5195 0.0000 0.6730
O ×2 at 0.4796 0.0000 0.3033
O ×4 at 0.7052 0.7825 0.0939
O ×4 at 0.2522 0.2514 0.4824
Volume 200.8 Å³ per formula unit, formation energy -43.67 eV per formula unit

MgZn2Bi4O10
Space group P1 (No. 1), 17 atoms in the conventional cell
Cell: a = 3.915 Å, b = 5.756 Å, c = 11.388 Å, α = 80.22 °, β = 81.80 °, γ = 71.43 °
Mg ×1 at 0.3672 0.0462 0.1628
Zn ×1 at 0.6032 0.4680 0.2830
Zn ×1 at 0.3510 0.6473 0.7350
Bi ×1 at 0.7786 0.8488 0.4415
Bi ×1 at 0.1196 0.2757 0.5938
Bi ×1 at 0.8758 0.2103 0.8892
Bi ×1 at 0.1178 0.6389 0.0572
O ×1 at 0.9076 0.5287 0.7488
O ×1 at 0.1667 0.3984 0.2202
O ×1 at 0.2903 0.3035 0.9859
O ×1 at 0.5905 0.6598 0.0993
O ×1 at 0.4246 0.8212 0.3230
O ×1 at 0.5846 0.2287 0.6988
O ×1 at 0.6560 0.2256 0.4273
O ×1 at 0.3159 0.8824 0.5853
O ×1 at 0.9165 0.9883 0.1135
O ×1 at 0.1999 0.8072 0.8854
Volume 238.7 Å³ per formula unit, formation energy -23.25 eV per formula unit

MgZn2Bi4O12
Space group P1 (No. 1), 19 atoms in the conventional cell
Cell: a = 5.969 Å, b = 6.081 Å, c = 7.565 Å, α = 84.59 °, β = 89.57 °, γ = 80.65 °
Mg ×1 at 0.1741 0.8843 0.9621
Zn ×1 at 0.5399 0.4646 0.2418
Zn ×1 at 0.9671 0.0976 0.6273
Bi ×1 at 0.5867 0.0726 0.9694
Bi ×1 at 0.0011 0.4680 0.0113
Bi ×1 at 0.0689 0.5637 0.4834
Bi ×1 at 0.4791 0.9889 0.5116
O ×1 at 0.3764 0.6758 0.4240
O ×1 at 0.8420 0.8334 0.5406
O ×1 at 0.1817 0.1601 0.0543
O ×1 at 0.6856 0.3795 0.9947
O ×1 at 0.6333 0.1774 0.6784
O ×1 at 0.1708 0.2263 0.4399
O ×1 at 0.8783 0.8099 0.9303
O ×1 at 0.2736 0.6006 0.0906
O ×1 at 0.8557 0.5456 0.2688
O ×1 at 0.2702 0.9051 0.7148
O ×1 at 0.5932 0.1289 0.2837
O ×1 at 0.0490 0.4045 0.7354
Volume 269.7 Å³ per formula unit, formation energy -20.89 eV per formula unit

MgBi2Zr2O8
Space group C2 (No. 5), 26 atoms in the conventional cell
Cell: a = 6.939 Å, b = 14.820 Å, c = 5.284 Å, β = 129.88 °
Mg ×2 at 0.0000 0.4784 0.5000
Zr ×2 at 0.0000 0.6741 0.5000
Zr ×2 at 0.0000 0.3180 0.0000
Bi ×2 at 0.5000 0.6422 0.5000
Bi ×2 at 0.5000 0.3288 0.0000
O ×4 at 0.7534 0.7157 0.0017
O ×4 at 0.7917 0.5754 0.4817
O ×4 at 0.8433 0.4051 0.1051
O ×4 at 0.7429 0.2706 0.5175
Volume 208.5 Å³ per formula unit, formation energy -32.47 eV per formula unit

[Answer]
1